The Bench Press – Uncensored, Unplugged, and Uncut
by Lee Boyce, CPT on July 4, 2012July 2012: The Bench Press – Uncensored, Unplugged, and Uncut
I know what you’re thinking.
How many more articles are gonna be released online to show you how to “boost your bench” in 6 weeks? Well, this one won’t be as commercial. I promise. There are common mistakes that people tend to overlook because they’re simply too preoccupied with different advanced lifting methods to add more weight to the bar.
The Most Commonly Botched Exercise in the Gym
I may throw this term out often, but I think I’d have to give the crown to the bench press as to the exercise I see performed most frequently wrongly… Now that I think of it, I also crown it as the exercise I see performed most frequently, period! It’s the truth – guys just love to bench. I don’t know what it is about the movement that makes it so appealing to us males; it’s not the greatest determining feat of upper body strength, it has very little functional carryover to sports performance, and it can be pretty hard on you if you’ve got crappy shoulders and elbows. But, it’s the bench press! The first question anyone ever asks when they learn you lift weights is, yep, you guessed it – “what do you bench?”
We can’t go any further without discussing Mondays.
Like earthworms that magically, almost eerily, appear from nowhere after a spring rainfall, “training enthusiasts” and “lifters” come out of hiding at the beginning of the week for their Monday workout – rightfully so! Hell, Monday is international bench press day and they want to join the festivities. It’s a phenomenon that is as rare as it is prevalent. So many bad lifters and poor techniques all congregated in the same place, every week like clockwork. Time for a non-sequitur for the ages.
The Problem
In light of the above, looking at the big picture shows that 9 of 10 people who like to bench press, can’t bench press! I don’t mean follow a basic guide to “keeping the feet flat on the ground, lowering the bar to the chest below the nipple line, and pushing it up over the shoulder”. Anyone can do that. People don’t seem to appreciate that there are serious physics to weight training – especially the larger barbell movements. Keeping in line with those physics will promote a much stronger bench. The key is learning the right things to get there. That’s where I come in.
Just a Chest Exercise?
There are so many people who use the barbell bench press as the prime developer of their chest (pectoralis) muscles when they train. There have been several studies that have supported the idea that the barbell bench press is NOT the most effective developer of the chest as far as peak stimulation, mean stimulation, and the like are concerned. Check out this one by my man Bret Contreras.
That said, we can be certain that under crushing loads, other stuff has the potential to kick in, even when good technique is used – and we want to use good technique, so here’s the down low.
Part 1: The Setup
We have to remember that in a bench press, in addition to the pecs, the triceps, deltoids and upper back muscles play integral roles to facilitate a strong lift. The first thing to know is that the bench press shouldn’t be considered a press away from the chest; rather, you should consider it a press away from the floor. After all, you need something to push into so that you can apply force against the resistance. Fittingly, then, step 1 of your bench press set up would be to simply sit down, and plant your feet in tight. You want to minimize the amount of space between the bar and your feet, meaning a relaxed position where the feet are far out and away from the bench would do you no good. For a person of average height, if the feet escape the length limit of the bench itself, you’re not in tight enough.
Step 2 would be getting your back down to the bench. Don’t move your feet from where you just set them, and carefully lie down. You should notice a good stretch in the quads and tension under the foot when you do this. Your heels may even rise a bit off the ground, and that’s fine. Now that your lower body is set, it’s time to set up your upper body. Take a look at the bar, and chances are, based on what you’ve done so far, you’ll be out of position. Get your lats tight by “packing your shoulders” down your back. This will create a back arch. That is also fine! It’ll help to raise your chest and get your shoulders stabilized. Work your way to eye level with the bar.
So, your feet are firm, your quads are tight, your low back is tight, your upper back is tight. Your chest is high, and you’re under the bar in the right spot. Good on you. You’re almost ready to push some weight. Time to grab hold of the bar. Make sure your grip is even on either side of the bar, and the correct width (more on that later). It’s important the bar stays directly above the wrist, and not rolled back towards the fingers, or palm of the hand. Not paying attention to this can lead to a diminished force production and an incomplete line of energy that doesn’t fully make it into the bar. A lot of lifters (like myself) find a false, or thumbless, grip more comfortable to accommodate proper bar position, and to maximize the triceps activation. Others prefer a closed grip with the thumbs over. Whatever you choose, make sure you squeeze the bar hard!!!
Keeping your shoulders tight, “drag” the bar out over the shoulder level and count for a full two seconds as you prepare for your first rep.
Part 2: The Execution
This is where things get a bit tricky. The information above is pretty much written in stone (in my opinion). There are no real variables to go through when setting up for the bench press. As for the execution of the reps, however, this is where some curveballs can come at ‘ya. Let’s start things right from the beginning. Hand width. A lot of people will reference the rings that are on a standard Olympic barbell as the best markers to determine where the hands belong when benching. Though this is a good marker to ensure you’re even on each side, it may not always be the best benchmark for people of varying anthropometry. As a long-armed guy myself, a lot of “coaches” will say someone like me should use a wider grip than your typical shorter lifter. I’ll say this – The first thing it’s about is comfort. What hand width feels good for you? The second thing is safety. I’ll always use and recommend a slightly narrower grip over a wider one so the elbow position can be closer to the torso. This can be a huge shoulder-saver in the long haul.
Going through the actual motion of the rep is where most people run into the majority of their problems. There’s a general “rule of thumb” that says the bench press bar should stay in line with the nipples on the way down. If this were followed, for a lot of lifters (especially those with longer arms relative to their body), the elbow will be moved further away from the torso, again leaving the shoulder joint susceptible to more stress then it needs to undergo. Indeed, the placement of the bar on the torso is very sensitive to the hand grip you choose. If you use the one I mentioned above, the bar will contact the torso down below the nipples, closer to the xyphoid process or upper abdominals.
What’s important is that there’s a constant “bar” of stability and support under the bar. This is where the bar’s path or trajectory comes into play. At the top of the lift, the bar should be located directly over the shoulder. That way the wrist, elbow and shoulder should be properly stacked above one another to promote a stable finish position. If the bar travelled straight down from this position, however, it would mean the bar would contact the body at the shoulder level, thus killing the chain since the elbow will no longer be under the bar, and the upper arm will no longer be perpendicular to the floor. In summary, the bar must travel slightly backwards from its contact point on the torso in order to maximize the amount of force applied into the ground.
Stuff You’ve Probably Forgotten By Now
When it comes time to put it all together, it’s clear to see that in the bench press, stiffness is the key to a strong lifting set. Through the movement you should be applying tension to the quads and hips through a maintained leg drive, maximizing the drive, of course, on the up phase of the lift.
Your eyes should also be focused on one target (I usually use a spot on the ceiling above my eyes) and the emphasis should always be on getting the bar back to that spot.
I’ve also always recommended a much higher ratio of back work to chest work, as the upper back muscles’ strength and endurance will only help stabilize the pressing muscles – but you already knew that.
The Pressing Facts
Though it arguably has the least functional carryover to any real-life or sport related movement, the bench press remains one of the most popular exercises in the gym. So if you’re going to talk the talk, at least walk the walk! Put these golden chunks of wisdom into practice and you’ll be making skinny bastards city wide hate your guts.
Lee Boyce
Lee Boyce is based in Toronto, Canada, and works with strength training and preventive care clients. He is the owner of and is a contributing author to many major publications including Musclemag, TNATION, Men’s Health, and Men’s Fitness. Check out his website and be sure to follow him on twitter @coachleeboyce.

Write out the material further on again, unchanged.

# Isomers (computed, gas phase, 298.15 K)

## C10H13N3O4 (±1.1 kJ/mol)

isomer	relative enthalpy (kJ/mol)
COC(=O)C[C@H](/C=N/O)Oc1ncncc1C	0
COC(=O)C[C@H](/C=N\O)Oc1ncncc1C	1

## C16H19NO3S (±1.3 kJ/mol)

isomer	relative enthalpy (kJ/mol)
CC(=O)N[C@H]1CCCc2cccc(C(=O)O[C@@H]3CCS3)c21	0
CC(=O)N[C@H]1CCCc2cccc(C(=O)O[C@H]3CCS3)c21	5

## C7H8ClNO (±0.8 kJ/mol)

isomer	relative enthalpy (kJ/mol)
NC(=O)/C=C/C=C/C=C\Cl	0
NC(=O)/C=C/C=C/C=C/Cl	1
NC(=O)/C=C/C=C\C=C/Cl	5
NC(=O)/C=C/C=C\C=C\Cl	7

## C6H9NO3 (±1.9 kJ/mol)

isomer	relative enthalpy (kJ/mol)
CC(=O)/C=C(\O)CC(N)=O	0
CC(=O)C/C(O)=C/C(N)=O	9
CC(=O)NCC(=O)/C=C\O	41
CC(=O)N/C=C\C(=O)CO	52
NCCC(=O)/C=C/C(=O)O	78
NCC(=O)/C=C/CC(=O)O	78
NC(=O)/C=C/C(=O)CCO	80
CC(=O)/C=C/C(=O)OCN	94
CO/C=C/C(=O)CC(N)=O	97
COC(=O)/C=C/C(=O)CN	123
NC(=O)C/C(O)=C/[C@H]1CO1	158
COCC=C=CC[N+](=O)[O-]	545

## C10H11F3S (±3 kJ/mol)

isomer	relative enthalpy (kJ/mol)
CSc1cccc(CCC(F)(F)F)c1	0
CSCCc1cccc(C(F)(F)F)c1	17

## C8H16N2O2 (±0.9 kJ/mol)

isomer	relative enthalpy (kJ/mol)
CC(=O)O[C@H]1CCC[C@H](CN)N1	0
CC(=O)O[C@H]1CCC[C@@H](CN)N1	2

-----

Tautomeric equilibria, computed (gas phase, 298.15 K, machine-learned potential, ±0.02 eV):

tautomer A: tautomer B; ΔH (A to B) (eV); ΔG (A to B) (eV)
CN(C)c1cc(=N)nc(C=O)[nH]1: CN(C)c1cc(N)nc(C=O)n1; -0.818; -0.860
CN(C)c1cc(=N)[nH]c(C=O)n1: CN(C)c1cc(N)nc(C=O)n1; -0.470; -0.508
OC(=NCc1ccccc1)C(S)CC1CC1: O=C(NCc1ccccc1)C(S)CC1CC1; -0.735; -0.714
OC(NCc1ccccc1)=C(S)CC1CC1: O=C(NCc1ccccc1)C(S)CC1CC1; -1.055; -1.034
OC(NCc1ccccc1)C(S)=CC1CC1: O=C(NCc1ccccc1)C(S)CC1CC1; -1.163; -1.144
OC(NCc1ccccc1)C(=S)CC1CC1: O=C(NCc1ccccc1)C(S)CC1CC1; -1.162; -1.163
O=CCC=C(O)OC(F)(F)F: O=CCCC(=O)OC(F)(F)F; -0.926; -0.930
O=C(CC=CO)OC(F)(F)F: O=CCCC(=O)OC(F)(F)F; -0.427; -0.432
OC=CC=C(O)OC(F)(F)F: O=CCCC(=O)OC(F)(F)F; -1.223; -1.238
O=C1CCC(=N[N+](=O)[O-])O1: O=[N+]([O-])Nc1ccc(O)o1; 0.733; 0.741
O=C1CC=C(N[N+](=O)[O-])O1: O=[N+]([O-])Nc1ccc(O)o1; 0.419; 0.404
O=[N+]([O-])N=C1CC=C(O)O1: O=[N+]([O-])Nc1ccc(O)o1; -0.182; -0.176
C=C(O)C1CCC(Cc2ccccc2)C1: CC(=O)C1CCC(Cc2ccccc2)C1; -0.521; -0.533
CC(O)=C1CCC(Cc2ccccc2)C1: CC(=O)C1CCC(Cc2ccccc2)C1; -0.379; -0.386
CCN=C(O)NCOC: CCNC(=O)NCOC; -0.806; -0.824
CCNC(O)=NCOC: CCNC(=O)NCOC; -0.619; -0.633
C=C(O)OB(O)n1nnc(N)n1: CC(=O)OB(O)n1nnc(N)n1; -1.047; -1.067
CC(=O)OB(O)n1nnc(=N)[nH]1: CC(=O)OB(O)n1nnc(N)n1; -1.210; -1.203
C=C(O)OB(O)n1nnc(=N)[nH]1: CC(=O)OB(O)n1nnc(N)n1; -2.279; -2.274
CC(O)(C#N)C=C(O)O: CC(O)(C#N)CC(=O)O; -1.066; -1.058

# Isomers (computed, gas phase, 298.15 K)

## C10H13N3O4 (±1.1 kJ/mol)

isomer	relative enthalpy (kJ/mol)
COC(=O)C[C@H](/C=N/O)Oc1ncncc1C	0
COC(=O)C[C@H](/C=N\O)Oc1ncncc1C	1

## C16H19NO3S (±1.3 kJ/mol)

isomer	relative enthalpy (kJ/mol)
CC(=O)N[C@H]1CCCc2cccc(C(=O)O[C@@H]3CCS3)c21	0
CC(=O)N[C@H]1CCCc2cccc(C(=O)O[C@H]3CCS3)c21	5

## C7H8ClNO (±0.8 kJ/mol)

isomer	relative enthalpy (kJ/mol)
NC(=O)/C=C/C=C/C=C\Cl	0
NC(=O)/C=C/C=C/C=C/Cl	1
NC(=O)/C=C/C=C\C=C/Cl	5
NC(=O)/C=C/C=C\C=C\Cl	7

## C6H9NO3 (±1.9 kJ/mol)

isomer	relative enthalpy (kJ/mol)
CC(=O)/C=C(\O)CC(N)=O	0
CC(=O)C/C(O)=C/C(N)=O	9
CC(=O)NCC(=O)/C=C\O	41
CC(=O)N/C=C\C(=O)CO	52
NCCC(=O)/C=C/C(=O)O	78
NCC(=O)/C=C/CC(=O)O	78
NC(=O)/C=C/C(=O)CCO	80
CC(=O)/C=C/C(=O)OCN	94
CO/C=C/C(=O)CC(N)=O	97
COC(=O)/C=C/C(=O)CN	123
NC(=O)C/C(O)=C/[C@H]1CO1	158
COCC=C=CC[N+](=O)[O-]	545

## C10H11F3S (±3 kJ/mol)

isomer	relative enthalpy (kJ/mol)
CSc1cccc(CCC(F)(F)F)c1	0
CSCCc1cccc(C(F)(F)F)c1	17

## C8H16N2O2 (±0.9 kJ/mol)

isomer	relative enthalpy (kJ/mol)
CC(=O)O[C@H]1CCC[C@H](CN)N1	0
CC(=O)O[C@H]1CCC[C@@H](CN)N1	2

-----

Tautomeric equilibria, computed (gas phase, 298.15 K, machine-learned potential, ±0.02 eV):

tautomer A: tautomer B; ΔH (A to B) (eV); ΔG (A to B) (eV)
CN(C)c1cc(=N)nc(C=O)[nH]1: CN(C)c1cc(N)nc(C=O)n1; -0.818; -0.860
CN(C)c1cc(=N)[nH]c(C=O)n1: CN(C)c1cc(N)nc(C=O)n1; -0.470; -0.508
OC(=NCc1ccccc1)C(S)CC1CC1: O=C(NCc1ccccc1)C(S)CC1CC1; -0.735; -0.714
OC(NCc1ccccc1)=C(S)CC1CC1: O=C(NCc1ccccc1)C(S)CC1CC1; -1.055; -1.034
OC(NCc1ccccc1)C(S)=CC1CC1: O=C(NCc1ccccc1)C(S)CC1CC1; -1.163; -1.144
OC(NCc1ccccc1)C(=S)CC1CC1: O=C(NCc1ccccc1)C(S)CC1CC1; -1.162; -1.163
O=CCC=C(O)OC(F)(F)F: O=CCCC(=O)OC(F)(F)F; -0.926; -0.930
O=C(CC=CO)OC(F)(F)F: O=CCCC(=O)OC(F)(F)F; -0.427; -0.432
OC=CC=C(O)OC(F)(F)F: O=CCCC(=O)OC(F)(F)F; -1.223; -1.238
O=C1CCC(=N[N+](=O)[O-])O1: O=[N+]([O-])Nc1ccc(O)o1; 0.733; 0.741
O=C1CC=C(N[N+](=O)[O-])O1: O=[N+]([O-])Nc1ccc(O)o1; 0.419; 0.404
O=[N+]([O-])N=C1CC=C(O)O1: O=[N+]([O-])Nc1ccc(O)o1; -0.182; -0.176
C=C(O)C1CCC(Cc2ccccc2)C1: CC(=O)C1CCC(Cc2ccccc2)C1; -0.521; -0.533
CC(O)=C1CCC(Cc2ccccc2)C1: CC(=O)C1CCC(Cc2ccccc2)C1; -0.379; -0.386
CCN=C(O)NCOC: CCNC(=O)NCOC; -0.806; -0.824
CCNC(O)=NCOC: CCNC(=O)NCOC; -0.619; -0.633
C=C(O)OB(O)n1nnc(N)n1: CC(=O)OB(O)n1nnc(N)n1; -1.047; -1.067
CC(=O)OB(O)n1nnc(=N)[nH]1: CC(=O)OB(O)n1nnc(N)n1; -1.210; -1.203
C=C(O)OB(O)n1nnc(=N)[nH]1: CC(=O)OB(O)n1nnc(N)n1; -2.279; -2.274
CC(O)(C#N)C=C(O)O: CC(O)(C#N)CC(=O)O; -1.066; -1.058